Page 37 of In Prey We Trust
“Oh, gross!” Everyone looks at Chess as he brushes himself off like he’s been infected. I pat Rennie’s knee and he lets me out of my cozy wing haven to go to him. The cheetah is still muttering as he shakes himself, his face full of disgust.
“Chessie,” I say softly as Fitz joins me in flanking him until he stills. “Tell us what’s got you acting like you need a radiation shower.”
His eyes are dark and I can see the animal flickering in them. That’s unusual for our placid mate, so I tug his bun free and stroke his hair gently. He purrs a little and Fitz sits his chin on the opposite shoulder. Once we’re enveloping him, I feel his heart rate slow.
“I thought she was being friendly. She showed me around the office, lamenting that I’m only there part time, and asking ‘get to know you’ questions. But every once in a while, she’d ask something too personal, then laugh it off when I hesitated. It was uncomfortable, but I tried to keep her happy since we need allies.”
Dual growls escape Fitz and me, making Chess flush and Fitz hold his fist up for a bump. Once I oblige, I ask softly, “Are you comfortable relaying what she asked that made you so upset?”
Chess nods and sighs. “It was about Fitz and I. A little about Felix and the other Apex employees, but she came back to Fitz and I more than just in passing. It felt like… she was testing the waters to see how much I’d tell her. I felt weirdly profiled as a gossipy gay man.”
That makes Aubrey shoot out of his seat and walk over with a dangerous fire in his eyes. “I will crisp her, Chester.”
“Hey, knotty knight. I want to defend his honor. You can have the leftovers,” Fitz complains.
“How many times do I have to tell you that thing is not cor—”
I arch a brow at them both, pulling back from the embarrassed cat to interrupt their squabble. “No one is crisping, removing tongues, or doing anything to this creepy bitch until we know what the hell her game is. Maybe she’s a spy for Lucille or someone sent by the hooded dicks? We can’t waste opportunities just because she’s gross as hell.”
Felix gives me a pleased smile as he motions for us to be seated. “Princess is right. With so many unknowns, we have to be strategic. There’s a ton of research to be done on shit from Apex, much less this new garbage. No deaths until we can maximize the effect.”
“He didn’t say ‘no maiming’ so I’m good,” Fitz crows. “I hope you have space in that trophy case, Baby Girl.”
“You know I do,” I reply with a wicked grin. “Surprise me.”
“By Hades toga, you two are so fucking creepy,” Aubrey grumbles. “Just kill people and be done with it.”
“Some people deserve to suffer first, Buffalo Bibliophile. It’s justice.” Fitz winks at me and I giggle.
Even his insults are getting more high-brow. I love it.
“Can we stop focusing on me now that I’ve shared my experience? The admin staff here are worse than the owls at Apex; they’re all raptors of different types, so they despise felines.”
“Great. That means they’ll hate me, too,” I groan. “We all know what raptor birds do with rabbits. Mattie is an exception.”
“Fine. We’ll move on to Aubrey, since the Brooding Bard is probably waiting for his info.”
Felix’s very ‘Fitz-like’ nickname is so jarring that we all laugh and the cloud hanging over the room disappears.
Until my phone beeps with a summons for tomorrow afternoon after my first day of classes—with the mysterious Ms. Rockland herself.
Dog Days Are Over
Dragging myself out of bed this morning was no small feat. After Chess’ admission last night, the boys decided they were all staying in my room again. We piled in and got comfy with a movie, leaving it on until everyone dozed off. I think everyone was feeling protective of our cheetah, and though the guys didn’t specifically say it, that meant they needed to be close.
I’m not complaining—the family blob in my bed is the most safe and accepted I’ve ever felt in my brief life.
But they’re all gone now—off to prepare for early classes, appointments, or visitors in their respective positions here. Since my first class of the day is Acting, followed by Voice, I’m not starting at the crack of dawn. I have Shifter History after my break and it worries me more than the first two. It might be a day full of new professors, but the last Shifter History professor made my life miserable until I ended his. The odds of me getting a decent person teaching a class based on the Council’s curated narrative aren’t good.
My cheeks flush as I pull on the skimpy uniform Cappie requires—one even more revealing than the one Apex forced on us. The rules here say I have to be wearing it between the hours of seven a.m. and five p.m. when classes are in session, regardless of what class I’m heading to. The duffel bag of clothes to change into when I get to Acting is sitting next to my messenger bag. I hope they have a locker room in the arts complex because I don’t want to get stuck carrying all my gear every day.
After I pull my hair into a ponytail and add a little makeup, I check my bag to make sure I have the tech, chargers, and materials I’ll need for today. I have a copy of my schedule on my phone, but I also have a printed copy with the map on the back. Since people messed with my access to tech last year for the first part of the semester, I don’t want to be left blind if the Heathers found a sponsor after the dust-up at practice.
Taking a deep breath, I close my eyes and focus on centering myself. Today is important—I’ll see Rufus and Cori for the first time in months and meet my new professors. I can’t let all the insecurities and doubts I shed by the end of the year come back just because my old enemies followed me here. Capital Prep is a whole new world and a student body full of people who don’t know the Delores Drew I am now.
This is my chance to start fresh and I’m going to take it.

== To do ==
Give each line further down that contains "gas".

== Input ==
Geometry (calculated, gas phase, Å, at the energy minimum)

**CN(/C=C/C#N)CC1CCC1, C9H14N2**

Rotational constants (GHz): 1.872, 0.550, 0.462

25
CN(/C=C/C#N)CC1CCC1
C -1.578 1.799 -0.025
N -1.191 0.582 0.650
C -0.430 0.673 1.767
C -0.060 1.817 2.392
C 0.679 1.753 3.602
N 1.291 1.712 4.588
C -1.140 -0.638 -0.139
C -0.020 -0.651 -1.157
C 1.440 -0.720 -0.653
C 1.750 -1.656 -1.841
C 0.238 -1.958 -1.939
H -2.249 1.551 -0.843
H -2.103 2.454 0.670
H -0.715 2.342 -0.425
H -0.128 -0.278 2.187
H -0.304 2.796 2.011
H -1.016 -1.475 0.551
H -2.105 -0.764 -0.636
H -0.134 0.182 -1.854
H 1.494 -1.258 0.295
H 1.999 0.208 -0.563
H 2.094 -1.093 -2.707
H 2.424 -2.491 -1.669
H -0.207 -2.060 -2.926
H -0.029 -2.826 -1.335

**CN(/C=C\C#N)CC1CCC1, C9H14N2**

Rotational constants (GHz): 1.396, 0.899, 0.602

25
CN(/C=C\C#N)CC1CCC1
C 0.913 0.275 2.330
N 1.323 0.308 0.940
C 2.350 -0.472 0.542
C 2.780 -0.823 -0.700
C 2.164 -0.513 -1.940
N 1.675 -0.291 -2.970
C 0.393 0.905 -0.005
C -0.710 -0.025 -0.466
C -1.891 -0.352 0.480
C -2.824 -0.284 -0.749
C -1.735 0.542 -1.469
H 0.594 1.270 2.638
H 0.087 -0.419 2.498
H 1.753 -0.027 2.950
H 2.935 -0.858 1.367
H 3.679 -1.415 -0.757
H -0.048 1.778 0.483
H 0.957 1.265 -0.864
H -0.277 -0.944 -0.863
H -2.081 0.480 1.161
H -1.856 -1.279 1.049
H -2.939 -1.264 -1.208
H -3.805 0.166 -0.618
H -1.554 0.364 -2.526
H -1.882 1.611 -1.303

**c1cn(CCC[C@H]2CC[C@H]3CCS[C@H]23)cn1, C13H20N2S**

Rotational constants (GHz): 0.838, 0.249, 0.233

36
c1cn(CCC[C@H]2CC[C@H]3CCS[C@H]23)cn1
C 0.712 0.337 -4.279
C 0.322 -0.723 -3.506
N 1.462 -1.166 -2.881
C 1.546 -2.197 -1.865
C 0.793 -1.810 -0.599
C 1.295 -0.507 0.007
C 0.547 -0.098 1.265
C 1.091 1.222 1.890
C -0.137 2.028 2.401
C -1.263 1.007 2.337
C -2.732 1.355 2.219
C -3.426 0.027 1.868
S -2.219 -1.006 0.927
C -0.923 0.248 1.069
C 2.468 -0.352 -3.293
N 2.060 0.565 -4.141
H 0.104 0.941 -4.929
H -0.633 -1.192 -3.349
H 2.604 -2.344 -1.650
H 1.157 -3.130 -2.273
H -0.271 -1.726 -0.833
H 0.890 -2.624 0.123
H 2.361 -0.599 0.235
H 1.204 0.297 -0.731
H 0.608 -0.904 2.003
H 1.640 1.790 1.138
H 1.790 1.002 2.695
H -0.352 2.864 1.733
H 0.018 2.434 3.399
H -1.144 0.301 3.168
H -2.873 2.079 1.415
H -3.154 1.774 3.132
H -3.701 -0.520 2.767
H -4.318 0.173 1.263
H -1.003 0.933 0.216
H 3.478 -0.481 -2.941

**c1cn(CCC[C@H]2CC[C@H]3CCS[C@@H]23)cn1, C13H20N2S**

Rotational constants (GHz): 0.920, 0.308, 0.268

36
c1cn(CCC[C@H]2CC[C@H]3CCS[C@@H]23)cn1
C -1.116 2.159 2.496
C -0.178 2.662 1.635
N 0.998 2.031 1.955
C 2.254 2.122 1.234
C 2.180 1.575 -0.187
C 1.821 0.092 -0.293
C 0.340 -0.236 -0.154
C -0.580 0.368 -1.212
C -1.905 -0.366 -0.978
C -1.537 -1.765 -0.419
C -1.888 -2.910 -1.361
C -0.885 -2.847 -2.502
S 0.718 -2.583 -1.694
C -0.002 -1.729 -0.236
C 0.715 1.185 2.978
N -0.548 1.232 3.337
H -2.158 2.417 2.566
H -0.236 3.393 0.848
H 2.573 3.165 1.219
H 2.988 1.561 1.811
H 1.478 2.174 -0.770
H 3.164 1.737 -0.632
H 2.390 -0.468 0.458
H 2.151 -0.276 -1.266
H -0.026 0.087 0.825
H -0.685 1.448 -1.123
H -0.178 0.146 -2.205
H -2.506 -0.440 -1.885
H -2.496 0.178 -0.241
H -2.012 -1.915 0.550
H -1.782 -3.865 -0.844
H -2.915 -2.829 -1.723
H -0.835 -3.769 -3.077
H -1.104 -2.022 -3.181
H 0.330 -2.270 0.648
H 1.474 0.560 3.420

**c1cn(CCC[C@H]2CC[C@@H]3CCS[C@H]23)cn1, C13H20N2S**

Rotational constants (GHz): 0.706, 0.399, 0.361

36
c1cn(CCC[C@H]2CC[C@@H]3CCS[C@H]23)cn1
C -0.553 1.527 2.563
C 0.785 1.533 2.277
N 1.180 0.219 2.312
C 2.476 -0.297 1.912
C 2.779 -0.099 0.430
C 1.841 -0.849 -0.516
C 0.479 -0.210 -0.736

== Result ==
Geometry (calculated, gas phase, Å, at the energy minimum)